# Request
One line below contains "62), 12". Quote it in full.

# Material
/*
# Relaxed crystal structure (computed, from a machine-learned potential, ±1.2 kcal/mol per atom)

### Y3Cu11Si4
Space group P6_3/mmc (No. 194), 36 atoms in the conventional cell
Cell: a = 8.396 Å, c = 8.555 Å
Y ×6 at 0.1980 0.3960 0.2500; neighbours 5 Si at 2.88–3.09 Å, 10 Cu at 2.94–2.99 Å, 2 Y at 3.41 Å
Cu ×12 at 0.1502 0.3005 0.5905; neighbours 3 Si at 2.58–2.67 Å, 6 Cu at 2.68–2.75 Å, 3 Y at 2.94–2.99 Å
Cu ×6 at 0.5664 0.1327 0.2500; neighbours 2 Si at 2.35 Å, 8 Cu at 2.52–2.68 Å, 2 Y at 2.95 Å
Cu ×4 at 0.3333 0.6667 0.9909; neighbours 3 Si at 2.43 Å, 6 Cu at 2.52–2.75 Å, 3 Y at 2.96 Å
Si ×6 at 0.5000 0.0000 0.0000; neighbours 8 Cu at 2.35–2.67 Å, 4 Y at 3.09 Å
Si ×2 at 0.0000 0.0000 0.2500; neighbours 6 Cu at 2.58 Å, 3 Y at 2.88 Å
Volume 261.1 Å³ per formula unit, formation energy −137 kcal/mol
Same arrangement of atoms: Yb3Cu11Si4, Ca3Mg4Zn11, Lu3Cu11Si4, Sc3Ni11Si4


# Relaxed crystal structures (±0.05 eV/atom)

Y3Cu4Si4
Space group Immm (No. 71), 22 atoms in the conventional cell
Cell: a = 4.114 Å, b = 6.522 Å, c = 13.637 Å
Y ×4 at 0.5000 0.5000 0.8700; neighbours 6 Cu at 2.93–3.01 Å, 8 Si at 2.94–3.47 Å, 5 Y at 3.55–4.11 Å
Y ×2 at 0.0000 0.5000 0.5000; neighbours 6 Si at 2.91–2.95 Å, 8 Cu at 3.32 Å, 6 Y at 3.71–4.11 Å
Cu ×8 at 0.0000 0.8099 0.8314; neighbours 4 Si at 2.44–2.56 Å, 3 Cu at 2.48–3.13 Å, 5 Y at 2.93–3.32 Å
Si ×4 at 0.0000 0.5000 0.7162; neighbours 6 Cu at 2.49–2.56 Å, 5 Y at 2.94–3.47 Å
Si ×4 at 0.0000 0.6844 0.0000; neighbours 1 Si at 2.41 Å, 2 Cu at 2.44 Å, 6 Y at 2.91–2.97 Å
Volume 182.9 Å³ per formula unit, formation energy -0.678 eV/atom

---

Yb3Cu4Si4
Space group Immm (No. 71), 22 atoms in the conventional cell
Cell: a = 4.082 Å, b = 6.499 Å, c = 13.468 Å
Yb ×4 at 0.5000 0.5000 0.8709; neighbours 8 Si at 2.91–3.46 Å, 6 Cu at 2.91–2.98 Å, 5 Yb at 3.48–4.08 Å
Yb ×2 at 0.5000 0.0000 0.0000; neighbours 6 Si at 2.90–2.92 Å, 8 Cu at 3.30 Å, 6 Yb at 3.69–4.08 Å
Cu ×8 at 0.0000 0.8089 0.8306; neighbours 4 Si at 2.42–2.52 Å, 3 Cu at 2.48–3.08 Å, 5 Yb at 2.91–3.30 Å
Si ×4 at 0.0000 0.5000 0.7169; neighbours 6 Cu at 2.47–2.52 Å, 5 Yb at 2.91–3.46 Å
Si ×4 at 0.0000 0.6834 0.0000; neighbours 1 Si at 2.38 Å, 2 Cu at 2.42 Å, 6 Yb at 2.90–2.93 Å
Volume 178.6 Å³ per formula unit, formation energy -0.483 eV/atom

---

ZrCuSi
Space group Pnma (No. 62), 12 atoms in the conventional cell
Cell: a = 6.486 Å, b = 3.906 Å, c = 7.262 Å
Zr ×4 at 0.5101 0.7500 0.6937; neighbours 6 Si at 2.76–3.32 Å, 6 Cu at 2.82–2.98 Å, 6 Zr at 3.34–3.91 Å
Cu ×4 at 0.8307 0.2500 0.5755; neighbours 4 Si at 2.36–2.54 Å, 6 Zr at 2.82–2.98 Å, 2 Cu at 3.14 Å
Si ×4 at 0.2786 0.7500 0.1014; neighbours 4 Cu at 2.36–2.54 Å, 6 Zr at 2.76–3.32 Å
Volume 46.0 Å³ per formula unit, formation energy -0.693 eV/atom

---

Zr3Cu4Si2
Space group P-62m (No. 189), 9 atoms in the conventional cell
Cell: a = 6.345 Å, c = 3.956 Å
Zr ×3 at 0.0000 0.5880 0.5000; neighbours 8 Cu at 2.61–3.73 Å, 4 Si at 2.75 Å, 6 Zr at 3.32–3.96 Å
Cu ×1 at 0.0000 0.0000 0.5000; neighbours 6 Cu at 2.52 Å, 6 Zr at 2.61–3.73 Å
Cu ×3 at 0.2470 0.0000 0.0000; neighbours 2 Si at 2.44 Å, 4 Cu at 2.52–2.71 Å, 6 Zr at 2.93–3.02 Å
Si ×2 at 0.6667 0.3333 0.0000; neighbours 3 Cu at 2.44 Å, 6 Zr at 2.75 Å
Volume 137.9 Å³ per formula unit, formation energy -0.545 eV/atom
Same arrangement of atoms: Zr3Cu4Ge2

---

SmCu6
Space group Pnma (No. 62), 28 atoms in the conventional cell
Cell: a = 8.020 Å, b = 5.004 Å, c = 10.072 Å
Sm ×4 at 0.2405 0.2500 0.0645; neighbours 19 Cu at 2.86–3.35 Å, 2 Sm at 4.78 Å
*/

# Reply
Space group Pnma (No. 62), 12 atoms in the conventional cell